**Data**
/*
# Lowest-energy products of mixtures of solids, 0 K (calculated, machine-learned potential)

GaF3 + HfF4: no products of lower energy found
ZnI2 + Tm -> Zn + TmI2   -249 ± 8 kJ/mol
Dy2S3 + 3 Sr -> 2 Dy + 3 SrS   -282 ± 30 kJ/mol
4 PdF4 + 8 Hg -> 7 HgF2 + PdF2 + Pd3Hg   -1387 ± 50 kJ/mol

---

ZrO2 + Tc: no products of lower energy found
2 ScF3 + 3 Sm → 2 Sc + 3 SmF2   -57 ± 5 kcal/mol
PrN + Mg3N2: no products of lower energy found

-----

# Hg2Te2O7 polymorphs (calculated, ±7 kJ/mol)

a) C2/c, 145.7 Å³ per formula unit, energy above the lowest 1.2 kJ/mol; a = 12.878 Å, b = 7.376 Å, c = 13.255 Å, β = 112.2 °
   Hg: 4 to 6 O at 2.03–2.71 Å
   Te: 4 to 6 O at 1.89–2.15 Å
   O: 1 to 2 Te at 1.89–2.15 Å, 0 to 2 Hg at 2.03–2.71 Å
b) Aea2, 147.6 Å³ per formula unit, energy above the lowest 0.0 kJ/mol; a = 7.410 Å, b = 23.600 Å, c = 13.500 Å
   Hg: 4 to 6 O at 2.02–2.78 Å
   Te: 4 to 6 O at 1.87–2.15 Å
   O: 1 to 2 Te at 1.87–2.15 Å, 0 to 3 Hg at 2.02–2.78 Å

# Hg2TeSe polymorphs (±7 meV/atom)

1) R-3m, 99.3 Å³ per formula unit, relative energy 109 meV/atom
   Hg: 3 Se at 2.86 Å, 3 Te at 2.98 Å
   Te: 6 Hg at 2.98 Å
   Se: 6 Hg at 2.86 Å

2) R3m, 123.6 Å³ per formula unit, relative energy 0 meV/atom
   Hg: 1 Se at 2.63 Å, 3 Te at 2.76 Å
   Hg: 3 Se at 2.68 Å, 1 Te at 2.79 Å
   Te: 4 Hg at 2.76–2.79 Å
   Se: 4 Hg at 2.63–2.68 Å

# Hg2W2O7 polymorphs (±7 kJ/mol)

1) P-1, 164.4 Å³ per formula unit, energy above the lowest 2.9 kJ/mol
   Hg: 2 O at 2.10–2.65 Å, 1 Hg at 2.52 Å
   W: 6 O at 1.73–2.21 Å
   O: 1 to 2 W at 1.73–2.21 Å, 0 to 1 Hg at 2.10–2.65 Å
2) P-1, 167.1 Å³ per formula unit, energy above the lowest 32.5 kJ/mol
   Hg: 2 to 3 O at 2.11–2.53 Å, 1 Hg at 2.52 Å
   W: 6 O at 1.74–2.20 Å
   O: 1 to 3 W at 1.74–2.20 Å, 0 to 1 Hg at 2.11–2.53 Å
3) C2/c, 159.6 Å³ per formula unit, energy above the lowest 0.0 kJ/mol
   Hg: 2 O at 2.10–2.74 Å, 1 Hg at 2.52 Å
   W: 6 O at 1.72–2.22 Å
   O: 1 to 2 W at 1.72–2.22 Å, 0 to 1 Hg at 2.10–2.74 Å
4) P-1, 161.1 Å³ per formula unit, energy above the lowest 0.7 kJ/mol
   Hg: 2 O at 2.10–2.69 Å, 1 Hg at 2.52 Å
   W: 6 O at 1.72–2.24 Å
   O: 1 to 2 W at 1.72–2.24 Å, 0 to 1 Hg at 2.10–2.69 Å

# Hg3As polymorphs (±3 kJ/mol)

a) I4/mmm, 87.3 Å³ per formula unit, relative energy 32.7 kJ/mol; a = 4.099 Å, c = 10.387 Å
   Hg (0.000, 0.500, 0.250): 4 Hg at 2.90 Å
   Hg (0.000, 0.000, 0.500): 4 As at 2.90 Å
   As (0.000, 0.000, 0.000): 4 Hg at 2.90 Å
b) C2/c, 94.0 Å³ per formula unit, relative energy 0.0 kJ/mol; a = 8.164 Å, b = 8.042 Å, c = 5.729 Å, β = 90.7 °
   Hg (0.250, 0.999, 0.751): 2 As at 2.86 Å, 4 Hg at 2.86 Å
   Hg (0.500, 0.749, 0.750): 4 Hg at 2.86 Å, 2 As at 2.86 Å
   As (0.500, 0.752, 0.250): 6 Hg at 2.86 Å

-----

Crystal structure (computed, ±0.03 eV per atom)

B2TeO6
Space group P2_1/c (No. 14), 36 atoms in the conventional cell
Cell: a = 5.181 Å, b = 9.126 Å, c = 9.891 Å, β = 111.89 °
B ×4 at 0.4743 0.2874 0.5722; neighbours 3 O at 1.36–1.39 Å, 1 Te at 2.37 Å
B ×4 at 0.9619 0.5790 0.1611; neighbours 3 O at 1.37 Å
Te ×4 at 0.0563 0.2724 0.1058; neighbours 6 O at 1.89–1.94 Å, 1 B at 2.37 Å
O ×4 at 0.8976 0.3727 0.9239; neighbours 1 B at 1.37 Å, 1 Te at 1.91 Å
O ×4 at 0.2857 0.6715 0.4425; neighbours 1 B at 1.36 Å, 1 Te at 1.89 Å
O ×4 at 0.7637 0.8740 0.9697; neighbours 1 B at 1.39 Å, 1 Te at 1.93 Å
O ×4 at 0.0331 0.9343 0.3012; neighbours 1 B at 1.37 Å, 1 Te at 1.89 Å
O ×4 at 0.1860 0.1748 0.2881; neighbours 1 B at 1.38 Å, 1 Te at 1.90 Å
*/

**Task**
Write out the material further up again, unchanged.

**Answer**
# Lowest-energy products of mixtures of solids, 0 K (calculated, machine-learned potential)

GaF3 + HfF4: no products of lower energy found
ZnI2 + Tm -> Zn + TmI2   -249 ± 8 kJ/mol
Dy2S3 + 3 Sr -> 2 Dy + 3 SrS   -282 ± 30 kJ/mol
4 PdF4 + 8 Hg -> 7 HgF2 + PdF2 + Pd3Hg   -1387 ± 50 kJ/mol

---

ZrO2 + Tc: no products of lower energy found
2 ScF3 + 3 Sm → 2 Sc + 3 SmF2   -57 ± 5 kcal/mol
PrN + Mg3N2: no products of lower energy found

-----

# Hg2Te2O7 polymorphs (calculated, ±7 kJ/mol)

a) C2/c, 145.7 Å³ per formula unit, energy above the lowest 1.2 kJ/mol; a = 12.878 Å, b = 7.376 Å, c = 13.255 Å, β = 112.2 °
   Hg: 4 to 6 O at 2.03–2.71 Å
   Te: 4 to 6 O at 1.89–2.15 Å
   O: 1 to 2 Te at 1.89–2.15 Å, 0 to 2 Hg at 2.03–2.71 Å
b) Aea2, 147.6 Å³ per formula unit, energy above the lowest 0.0 kJ/mol; a = 7.410 Å, b = 23.600 Å, c = 13.500 Å
   Hg: 4 to 6 O at 2.02–2.78 Å
   Te: 4 to 6 O at 1.87–2.15 Å
   O: 1 to 2 Te at 1.87–2.15 Å, 0 to 3 Hg at 2.02–2.78 Å

# Hg2TeSe polymorphs (±7 meV/atom)

1) R-3m, 99.3 Å³ per formula unit, relative energy 109 meV/atom
   Hg: 3 Se at 2.86 Å, 3 Te at 2.98 Å
   Te: 6 Hg at 2.98 Å
   Se: 6 Hg at 2.86 Å

2) R3m, 123.6 Å³ per formula unit, relative energy 0 meV/atom
   Hg: 1 Se at 2.63 Å, 3 Te at 2.76 Å
   Hg: 3 Se at 2.68 Å, 1 Te at 2.79 Å
   Te: 4 Hg at 2.76–2.79 Å
   Se: 4 Hg at 2.63–2.68 Å

# Hg2W2O7 polymorphs (±7 kJ/mol)

1) P-1, 164.4 Å³ per formula unit, energy above the lowest 2.9 kJ/mol
   Hg: 2 O at 2.10–2.65 Å, 1 Hg at 2.52 Å
   W: 6 O at 1.73–2.21 Å
   O: 1 to 2 W at 1.73–2.21 Å, 0 to 1 Hg at 2.10–2.65 Å
2) P-1, 167.1 Å³ per formula unit, energy above the lowest 32.5 kJ/mol
   Hg: 2 to 3 O at 2.11–2.53 Å, 1 Hg at 2.52 Å
   W: 6 O at 1.74–2.20 Å
   O: 1 to 3 W at 1.74–2.20 Å, 0 to 1 Hg at 2.11–2.53 Å
3) C2/c, 159.6 Å³ per formula unit, energy above the lowest 0.0 kJ/mol
   Hg: 2 O at 2.10–2.74 Å, 1 Hg at 2.52 Å
   W: 6 O at 1.72–2.22 Å
   O: 1 to 2 W at 1.72–2.22 Å, 0 to 1 Hg at 2.10–2.74 Å
4) P-1, 161.1 Å³ per formula unit, energy above the lowest 0.7 kJ/mol
   Hg: 2 O at 2.10–2.69 Å, 1 Hg at 2.52 Å
   W: 6 O at 1.72–2.24 Å
   O: 1 to 2 W at 1.72–2.24 Å, 0 to 1 Hg at 2.10–2.69 Å

# Hg3As polymorphs (±3 kJ/mol)

a) I4/mmm, 87.3 Å³ per formula unit, relative energy 32.7 kJ/mol; a = 4.099 Å, c = 10.387 Å
   Hg (0.000, 0.500, 0.250): 4 Hg at 2.90 Å
   Hg (0.000, 0.000, 0.500): 4 As at 2.90 Å
   As (0.000, 0.000, 0.000): 4 Hg at 2.90 Å
b) C2/c, 94.0 Å³ per formula unit, relative energy 0.0 kJ/mol; a = 8.164 Å, b = 8.042 Å, c = 5.729 Å, β = 90.7 °
   Hg (0.250, 0.999, 0.751): 2 As at 2.86 Å, 4 Hg at 2.86 Å
   Hg (0.500, 0.749, 0.750): 4 Hg at 2.86 Å, 2 As at 2.86 Å
   As (0.500, 0.752, 0.250): 6 Hg at 2.86 Å

-----

Crystal structure (computed, ±0.03 eV per atom)

B2TeO6
Space group P2_1/c (No. 14), 36 atoms in the conventional cell
Cell: a = 5.181 Å, b = 9.126 Å, c = 9.891 Å, β = 111.89 °
B ×4 at 0.4743 0.2874 0.5722; neighbours 3 O at 1.36–1.39 Å, 1 Te at 2.37 Å
B ×4 at 0.9619 0.5790 0.1611; neighbours 3 O at 1.37 Å
Te ×4 at 0.0563 0.2724 0.1058; neighbours 6 O at 1.89–1.94 Å, 1 B at 2.37 Å
O ×4 at 0.8976 0.3727 0.9239; neighbours 1 B at 1.37 Å, 1 Te at 1.91 Å
O ×4 at 0.2857 0.6715 0.4425; neighbours 1 B at 1.36 Å, 1 Te at 1.89 Å
O ×4 at 0.7637 0.8740 0.9697; neighbours 1 B at 1.39 Å, 1 Te at 1.93 Å
O ×4 at 0.0331 0.9343 0.3012; neighbours 1 B at 1.37 Å, 1 Te at 1.89 Å
O ×4 at 0.1860 0.1748 0.2881; neighbours 1 B at 1.38 Å, 1 Te at 1.90 Å